The way you might read this type is “optional constant pointer to mutable slice”. That’s an uncommon thing to want. As @squeek502 points out, you have a pointer to a pointer here.
This is a constant pointer to a zero-terminated 8-u8 array. The problem you’re running into is that pointers don’t peer coerce like this.
It would help with this kind of problem if you posted the definition of the struct with the code. My guess is that MyStruct looks like this:
The text is interrupted here by calculated results:
=====
## Relaxed crystal structures (computed, from a machine-learned potential, ±1.2 kcal/mol per atom)

CaEuVWO6
Space group F-43m (No. 216), 40 atoms in the conventional cell
Cell: a = 7.795 Å
Ca ×4; neighbours 12 O at 2.76 Å
Eu ×4; neighbours 12 O at 2.76 Å
V ×4; neighbours 6 O at 1.97 Å
W ×4; neighbours 6 O at 1.93 Å
O ×24; neighbours 1 W at 1.93 Å, 1 V at 1.97 Å, 2 Eu at 2.76 Å, 2 Ca at 2.76 Å
Volume 118.4 Å³ per formula unit, formation energy -652 kcal/mol
Same arrangement of atoms: SrCaHfTiO6, NaBaBiZrO6, BaSrHfSnO6, NaZrSnWO6

CaEuYVO6
Space group F-43m (No. 216), 40 atoms in the conventional cell
Cell: a = 8.040 Å
Ca ×4; neighbours 12 O at 2.85 Å
Eu ×4; neighbours 12 O at 2.85 Å
Y ×4; neighbours 6 O at 2.16 Å
V ×4; neighbours 6 O at 1.86 Å
O ×24; neighbours 1 V at 1.86 Å, 1 Y at 2.16 Å, 2 Eu at 2.85 Å, 2 Ca at 2.85 Å
Volume 130.0 Å³ per formula unit, formation energy -711 kcal/mol
Same arrangement of atoms: NaCaDyMnO6, BaEuZrSnO6, KLaGaBiO6, SrSnVWO6

CaEuZrVO6
Space group F-43m (No. 216), 40 atoms in the conventional cell
Cell: a = 7.908 Å
Ca ×4; neighbours 12 O at 2.80 Å
Eu ×4; neighbours 12 O at 2.80 Å
Zr ×4; neighbours 6 O at 2.05 Å
V ×4; neighbours 6 O at 1.91 Å
O ×24; neighbours 1 V at 1.91 Å, 1 Zr at 2.05 Å, 2 Eu at 2.80 Å, 2 Ca at 2.80 Å
Volume 123.7 Å³ per formula unit, formation energy -745 kcal/mol
Same arrangement of atoms: BaInFeWO6, KSrPrSbO6, BaCaGdNbO6, KLaDySbO6

CaZnEuWO6
Space group F-43m (No. 216), 40 atoms in the conventional cell
Cell: a = 7.862 Å
Ca ×4; neighbours 12 O at 2.78 Å
Eu ×4; neighbours 12 O at 2.78 Å
Zn ×4; neighbours 6 O at 2.03 Å
W ×4; neighbours 6 O at 1.90 Å
O ×24; neighbours 1 W at 1.90 Å, 1 Zn at 2.03 Å, 2 Eu at 2.78 Å, 2 Ca at 2.78 Å
Volume 121.5 Å³ per formula unit, formation energy -615 kcal/mol
Same arrangement of atoms: KLaZrVO6, NaHfSnNbO6, SrCrBiSbO6, NaLaHfTiO6

CaEuZrWO6
Space group F-43m (No. 216), 40 atoms in the conventional cell
Cell: a = 8.064 Å
Ca ×4; neighbours 12 O at 2.85 Å
Eu ×4; neighbours 12 O at 2.85 Å
Zr ×4; neighbours 6 O at 2.06 Å
W ×4; neighbours 6 O at 1.97 Å
O ×24; neighbours 1 W at 1.97 Å, 1 Zr at 2.06 Å, 2 Eu at 2.85 Å, 2 Ca at 2.85 Å
Volume 131.1 Å³ per formula unit, formation energy -690 kcal/mol
Same arrangement of atoms: KNiLaSbO6, BaSrDyNbO6, KLiBaZnF6, SrMgSnWO6

CaEuS2
Space group R-3m (No. 166), 12 atoms in the conventional cell
Cell: a = 4.103 Å, c = 20.124 Å
Ca ×3; neighbours 6 S at 2.86 Å
Eu ×3; neighbours 6 S at 2.94 Å
S ×6; neighbours 3 Ca at 2.86 Å, 3 Eu at 2.94 Å
Volume 97.8 Å³ per formula unit, formation energy -227 kcal/mol
Same arrangement of atoms: LiTiO2, CaMnSe2, LiBiS2, NaErS2

SrCaEu2
Space group Fm-3m (No. 225), 16 atoms in the conventional cell
Cell: a = 9.123 Å
Sr ×4; neighbours 8 Eu at 3.95 Å, 6 Ca at 4.56 Å
Ca ×4; neighbours 8 Eu at 3.95 Å, 6 Sr at 4.56 Å
Eu ×8; neighbours 4 Ca at 3.95 Å, 4 Sr at 3.95 Å, 6 Eu at 4.56 Å
Volume 189.8 Å³ per formula unit, formation energy 2 kcal/mol
Same arrangement of atoms: Zr2ReCo, HfWTc2, LiTa2Os, Zr2OsCo

CaEuTl2
Space group Fm-3m (No. 225), 16 atoms in the conventional cell
Cell: a = 7.777 Å
Ca ×4; neighbours 8 Tl at 3.37 Å, 6 Eu at 3.89 Å
Eu ×4; neighbours 8 Tl at 3.37 Å, 6 Ca at 3.89 Å
Tl ×8; neighbours 4 Ca at 3.37 Å, 4 Eu at 3.37 Å
Volume 117.6 Å³ per formula unit, formation energy -51 kcal/mol
Same arrangement of atoms: Mg2SmEr, LiPmTl2, YHoCu2, TmCdHg2


## Relaxed crystal structures (±0.05 eV/atom)

CaEuZn2
Space group Fm-3m (No. 225), 16 atoms in the conventional cell
Cell: a = 7.460 Å
=====
Back to the text.
In which case the signature of MyStruct.init should be pub fn init(str: ?[]const u8) as well.
However this is less idiomatic Zig than it could be. There’s two ways to represent an empty slice: there’s ?[]const u8, where the null case has a null pointer, and &.{}, which is a []const u8 where the .len field is zero.
You probably want a zero-length slice to represent emptiness, which would look like this:
pub fn init(str: []const u8) MyStruct {
// You can use anonymous construction
// because the result location is known
return .{ .str = str};
const struct_contents = MyStruct.init("contents");
const struct_empty = MyStruct.init("");
You’ll find that this is a better representation for most algorithms, and you can check for the empty case when you need to with if (my_struct.len == 0).
Thanks for such a detailed answer and the warm welcome!
As you can tell, I’m new to the community and zig in general, I have some thoughts and questions about this, would love to hear what you think of this
The way you might read this type is “optional constant pointer to mutable slice”. That’s an uncommon thing to want
Yupp, we can read it this way and now that I think about it, it’s not what I want. Instead what I want is a constant pointer to a zero terminated u8 array (or string!) So in that essence I already have what I want.
The end goal is to have the following pointer - optional constant pointer to constant slice. On further thoughts I can have a constant pointer which points to an optional bytes array or a null pointer, but I doubt thats the right way of doing things
*const [N:0]u8 // where N can be arbitrary, just that is has to be 0 terminated
The way I’m thinking is that it gives us the flexibility to pass any string to the function without actually duplicating the underlying data
Yeah I can check whether or not the string is passed by doing a len check, I thought of using ? instead to make it more apparent to the reader that this block of bytes could be null as well.
Is that a common enough problem, or is it me “wanting” the wrong thing and going against the zig way of doing things
Arrays are value types in Zig, and their length is always known at compile-time. A slice is a pointer + a length, and the length is runtime-known.
As an example, consider this code:
Pasted in at this point: a table of results
/*
Crystal structure (computed, from a machine-learned potential, ±3 kJ/mol per atom)

### LiCrV2O6
Space group P1 (No. 1), 10 atoms in the conventional cell
Cell: a = 4.903 Å, b = 4.954 Å, c = 5.271 Å, α = 116.80 °, β = 90.09 °, γ = 119.17 °
Li ×1 at 0.2718 0.5766 0.8632; neighbours 6 O at 1.91–2.31 Å
V ×1 at 0.0318 0.0440 0.0167; neighbours 6 O at 1.72–2.28 Å
V ×1 at 0.4994 0.0287 0.5031; neighbours 6 O at 1.71–2.24 Å
Cr ×1 at 0.8135 0.6071 0.4073; neighbours 6 O at 1.92–2.05 Å
O ×1 at 0.0950 0.8147 0.2064; neighbours 1 Cr at 1.92 Å, 2 V at 1.94–1.99 Å, 1 Li at 2.12 Å
O ×1 at 0.3845 0.4683 0.2043; neighbours 2 V at 1.72–2.24 Å, 1 Cr at 1.99 Å, 1 Li at 2.23 Å
O ×1 at 0.7326 0.1173 0.2132; neighbours 2 V at 1.88–1.99 Å, 1 Cr at 1.98 Å, 1 Li at 2.31 Å
O ×1 at 0.2084 0.8163 0.6931; neighbours 1 Li at 1.91 Å, 2 V at 1.91–2.04 Å, 1 Cr at 1.93 Å
O ×1 at 0.6042 0.4657 0.6994; neighbours 2 V at 1.71–2.28 Å, 1 Li at 2.04 Å, 1 Cr at 2.05 Å
O ×1 at 0.8597 0.0628 0.6948; neighbours 2 V at 1.93–1.95 Å, 1 Cr at 1.96 Å, 1 Li at 2.07 Å
Volume 95.7 Å³ per formula unit, formation energy -2343 kJ/mol
*/
const std = @import("std");
test "value types as slice" {
const arr: [4]u8 = .{0} ** 4;
// Pointer to array coerces to a slice
try foo(&arr);
const num: u32 = 0;
try foo(std.mem.asBytes(&num));
fn foo(slice: []const u8) !void {
if (slice.len != 4) return error.UnexpectedLength;
The above test will pass, and from the perspective of foo, it doesn’t have to care at all about whether slice points to an array or the bytes of a u32 (or anything else). It just sees a pointer to len bytes of memory.
If you want a type that can have a runtime-known length and is NUL-terminated, then you can use a sentinel-terminated slice type, e.g. [:0]const u8. However, if you don’t have a specific reason in mind for the sentinel terminator (most commonly, you will be passing it to a C function that needs the terminator), using a sentinel-terminated type isn’t necessary. As mentioned, slices encode the length of the data they point to, so there’s normally no need for the sentinel terminator if you’re just working with slices in pure Zig code.
This also depends on whether you’re doing interop with C. In Zig we use empty slices almost exclusively, and don’t normally use a sentinel 0 for “strings”. In quotes because Zig does have string literals, but not an explicit string type.
The main reason to use empty slices is that Zig is null-safe. A T can never be null, only a ?T can be null, and you must check before you can use it. So a ?[]const T has two ways it can be “empty”, because even if there’s a slice there, the length can also be zero. This is common problem in Go, where everything can be nil.
In Zig we can opt out of the problem and just use []T or []const T, so you should think of ?[]const T as “this may or may not be a slice, which may or may not be empty”.
Even for C interop, it’s very common for an empty string to be represented by a valid char * which points to a zero byte, rather than a NULL char * which is illegal to reference. C also has to ‘understand’ both kinds of empty, since it isn’t a null-safe language either.
Here’s how you can get that:
const empty_str = "";
The type of empty_str is: *const [0:0]u8. That’s a constant pointer to an array of u8, with zero ‘payload’ bytes, and one sentinel byte, which is also 0.
Within Zig, you can type coerce this to a [:0]const u8, to keep the knowledge of the sentinel in the type system, and you can also coerce it to []const u8 if your code doesn’t need to know about the sentinel. String literals are always stored in .rodata, constant memory, so they can’t be mutated and they have static duration. You get the null-terminator automatically, for API compatibility with C (offer only applies to string literals!).
Type coercion means it will convert automatically if you pass it to a parameter, or assign it to a variable, which wants to be that type. If you have an array, not a pointer to an array, then you need to take the address to coerce to a slice.
So: if your function requires the sentinel 0, the signature should be [:0]const u8. But if it doesn’t eventually pass the .ptr field to a C function, it probably doesn’t need the sentinel, and []const u8 is the better type signature. Zig code usually has to go to extra effort to put a zero-terminal on slices, so don’t impose that restriction if you don’t need it.
This all sounds more complex than it is, but it does take some practice to get your bearings. I suggest using an editor in conjunction with zls and turning on type hints, it does a good job of showing what type something actually is. If you’re not sure you can assign something to a variable with a type annotation, and if it’s wrong the compiler will tell you why.